Spice Note: Ajwain or Bishops Weed

Pasted in at this point: a data listing
/*
## Crystal structures (computed, ±1.2 kcal/mol per atom)

### LaCoSi3
Space group I4mm (No. 107), 10 atoms in the conventional cell
Cell: a = 4.163 Å, c = 9.638 Å
La ×2 at 0.0000 0.0000 0.0055; neighbours 12 Si at 3.05–3.23 Å, 5 Co at 3.31 Å, 4 La at 4.16 Å
Co ×2 at 0.5000 0.5000 0.1615; neighbours 5 Si at 2.28 Å, 5 La at 3.31 Å
Si ×2 at 0.0000 0.0000 0.4246; neighbours 1 Co at 2.28 Å, 4 Si at 2.61 Å, 4 La at 3.05 Å
Si ×4 at 0.5000 0.0000 0.2616; neighbours 2 Co at 2.29 Å, 2 Si at 2.61 Å, 4 La at 3.14–3.23 Å
Volume 83.5 Å³ per formula unit, formation energy -75 kcal/mol

### LaCoSi2
Space group Cmcm (No. 63), 16 atoms in the conventional cell
Cell: a = 4.223 Å, b = 16.576 Å, c = 4.087 Å
La ×4 at 0.0000 0.3919 0.7500; neighbours 10 Si at 3.12–3.27 Å, 5 Co at 3.18–3.49 Å, 6 La at 4.09–4.22 Å
Co ×4 at 0.0000 0.1813 0.7500; neighbours 5 Si at 2.30–2.40 Å, 5 La at 3.18–3.49 Å
Si ×4 at 0.0000 0.0428 0.7500; neighbours 1 Co at 2.30 Å, 2 Si at 2.49 Å, 6 La at 3.13–3.27 Å
Si ×4 at 0.5000 0.2499 0.7500; neighbours 4 Co at 2.34–2.40 Å, 4 La at 3.12–3.16 Å
Volume 71.5 Å³ per formula unit, formation energy -68 kcal/mol
*/
The piece goes on here.
Every time this spice is introduced, it is met with curious gazes and sometimes shock that I am talking about something that has the word weed in it. Rest assured it is a perfectly safe spice.
Ajwain or Bishops weed is a 'must-have' spice in Indian kitchens. Mothers and grandmothers have long used it to cure everything from colic in newborns, stubborn colds and sinus infections and digestive discomforts in both children and adults. My daughters’ daily diet, through age 2 years, included 4 oz or more per day, of a weak tea made with a pinch of ajwain (recipe included). She escaped the dreaded colic. We even traveled cross country with the supplies to make this tea in our hotel room!
Ajwain is a really tiny fruit, related to coriander, carrots, fennel and caraway. It resembles celery seeds, but is darker in color, and has a markedly pungent and sharp aroma. When lightly crushed, it releases a distinctively spicy aroma.
Ajawin seeds are best purchased in small quantities because a little bit goes a long way. Most recipes that include ajwain suggest adding a pinch or two into the dish. Store in a cool dry place.
How and when to use ajwain in cooking:
Since Ajwain is such a tiny fruit, it is most often used whole. It may be dry roasted when added as a finishing touch to a stew (so that the flavors remain prominent). A pinch of Ajwain is added into dishes that are either going to cook for a long time or will be hit with high heat for a brief moment or two. For example, it is a common ingredient in fried pooris, thepla (griddle fried breads) and such.
Ajwain in Ayurveda:
Ajwain is a tried and trusted component of Ayurvedic treatments of digestive imbalances. It has a pungent flavor and is warming to the body. It reduces Vata (air) by expelling it through the system, reduces Kapha (mucous) by breaking it up, and increases Pitta (bile); properties that explain why it is so effective in breaking up sinus congestion and helping digestion.
Use it with care and in moderation as this is a warm spice and may adversely affect delicate constitutions very easily. Meaning, if your stomach is easily bothered with black pepper, do not consume this spice whole, but instead include it as a very weak tea.
Ajwain Digestive Tea Recipe:

Ajwain Tea is a quick and simple preparation if you have a well stocked kitchen. I have frequently given away jars of this tea to friends during the holiday season, because it is so easy to put together and so effective to use! Make a small batch of the tea mix and set aside for those times when you need instant relief. This recipe makes a decoction for two cups.
Makes: 2 cups Prep Time: 5 min. Cook Time: 5 min. plus time to cool.
Tea Mix Ingredients
1 teaspoon fennel 1 teaspoon whole coriander pods 1/8 teaspoon ajwain
1 cup water
Sugar or Honey to taste
Set 1 cup of water to boil in a small saucepan. When it comes to a boil, remove from heat. Add the tea-mix ingredients to this pot. Cover and let the tea steep for 20 minutes or until it comes to room temperature. Strain and set aside.
Pour out ¼ - ½ cup of this decoction in a cup and dilute it with warm or hot water. Sweeten to taste, if desired.
For adults and children: Consume in small quantities if you have a weak or delicate constitution.
Colic-remedy tea for infants: eliminate the whole coriander pods and double the water to make a similar tea. Strain, dilute with drinking water, and give them no more than a few teaspoons at a time 3-4 times a day.